Will Dem Rep. Ocasio-Cortez Run for President in 2024?

OPINION: This article contains commentary which may reflect the author’s opinion

Democrats are endorsing a different presidential candidate who they think can defeat Republican President Donald J. Trump because they are so unhappy with Democratic President Joe Biden.

As an activist politician from New York, Alexandria Ocasio-Cortez (AOC) is aware of the Marxist street warfare strategies used by the left against the American people and knows how to demand things without giving in.


AOC is likely to succeed against Americans in the same way that other community organizers have ever since Republican Ronald Regan was in office because of the “Community Organizer Spirit” she possesses. Reagan is one of the few Conservatives who had the foresight and courage to oppose Marxist seizure of our Republic.

AOC defeated 10-term incumbent Rep. Joe Crowley in 2018 to win her seat, which is one of the reasons why she has been mentioned as having the “best shot” against Trump in light of what many political analysts perceive to be a remarkably weak Democratic bench going into the next presidential election.

In less than a year, the next presidential campaign will start.

Michael Starr Hopkins, a comms expert who served on the campaigns of Barack Obama and Hillary Clinton, laid out the case for ‘AOC’ to run for president.  Hopkins reported for The Hill on Tuesday and said:

“When Barack Obama came out of nowhere to win his Senate seat in 2004, it almost felt preordained. As if he was the person we had been waiting for to breathe fresh air into the Democratic Party.”

“He then likened AOC’s rise to that of Obama: “Flash forward to 2018, and the meteoric rise of a 29-year-old bartender from Queens feels eerily similar. She has been unafraid, unapologetic and unwilling to bend to the will of Washington. She is a force to be reckoned with, and in 2024 Democrats are going to need her force to reckon with Republicans,” The Conservative Brief reported. 

Hopkins noted further:

She is more of a movement than a distinct personality. Yes, the witty, attractive congresswoman is the face of the growing progressive movement, but she also represents the Democratic Party’s future. AOC has developed a fan base outside of politics. She is the epitome of an influencer. Democrats attempting to behave less like mannequins and more like real people should learn from her ability to connect with her supporters and give them a glimpse into her personal life.

She is the spokesperson for a movement that got started after the government bailed out the banks while householders were left to go into default. She doesn’t seem to be solely a consumer-facing persona, based on the ease with which she discusses problems that people face on a daily basis. She could out-fundraise Trump in a way that no other candidate has been able to since she is not beholden to companies and is a prodigious small-dollar fundraiser.

Next comes a data listing. The article continues afterwards.
/*
Isomers, calculated (isolated molecules, 298.15 K)

C8H9NO3 (±0.2 kcal/mol)

| isomer | ΔH relative to the lowest isomer listed (kcal/mol) |
| --- | --- |
| N#C[C@H]1CC[C@H](CC(=O)O)C1=O | 0.0 |
| N#C[C@H]1CC[C@@H](CC(=O)O)C1=O | 1.6 |

C3H3FN2O3 (±0.4 kcal/mol)

| isomer | ΔH relative to the lowest isomer listed (kcal/mol) |
| --- | --- |
| O=C1N[C@H](F)[C@H]1[N+](=O)[O-] | 0.0 |
| O=C1N[C@H]([N+](=O)[O-])[C@H]1F | 5.2 |
| O=C(C[N+](=O)[O-])/N=C/F | 1.6 |

C6H12ClNO (±0.19 kcal/mol)

| isomer | ΔH relative to the lowest isomer listed (kcal/mol) |
| --- | --- |
| NC[C@H]1CCC[C@H](Cl)O1 | 0.0 |
| NC[C@H]1CCC[C@@H](Cl)O1 | 2.6 |

C9H7BrN2O (±0.2 kcal/mol)

| isomer | ΔH relative to the lowest isomer listed (kcal/mol) |
| --- | --- |
| N#Cc1ccc(C/C(Br)=N/O)cc1 | 0.0 |
| N#Cc1ccc(C/C(Br)=N\O)cc1 | 2.7 |

* * *

Heats of reaction (computed, isolated molecules, 298.15 K, from a machine-learned potential, ±0.03 eV)

| reaction | reaction enthalpy (eV) | Gibbs energy of reaction (eV) | log10 K |
| --- | --- | --- | --- |
| CN=C(C)C(C)(C)C + methane, C → isobutane, CC(C)C + CN=C(C)C | 0.141 | 0.041 | -0.7 |
| CN=C(C)C(C)(C)C + hydrogen, [H][H] → CNC(C)C(C)(C)C | -0.802 | -0.391 | 6.6 |
| CN=C(C)C(F)(F)F + chlorine, ClCl → CC(=NCCl)C(F)(F)F + hydrogen chloride, Cl | -1.167 | -1.128 | 19.1 |
| CN=C(C)C(F)(F)F + chlorine, ClCl → CN=C(CCl)C(F)(F)F + hydrogen chloride, Cl | -0.987 | -0.925 | 15.6 |

* * *

Calculated electron affinities of radicals (gas phase, 298.15 K, from a machine-learned potential, ±0.6 kcal/mol)

radical: anion | electron affinity (kcal/mol)
- CC#CC(Cc1ccc([NH])cc1)OC(C)=O: CC#CC(Cc1ccc([NH-])cc1)OC(C)=O | 40.1
- [CH2]C(=O)OC(C#CC)Cc1ccc(N)cc1: [CH2-]C(=O)OC(C#CC)Cc1ccc(N)cc1 | 44.9
*/

Hopkins continued by pointing out that many of the most progressive ideas of today were first advanced by Vermont senator and self-described “independent” Bernie Sanders, who occasionally clashes with the Democratic Party’s progressives while caucusing with them. However, he continued by saying that the Bronx Democrat should ‘hand the torch’ to Sanders because his time as a candidate is up.

“Ocasio-Cortez is a symbol of the opportunities and potential that make our nation great. Where else might a 29-year-old bartender shock a powerful politician and emerge as a representative of her generation? AOC wasn’t expected to prevail in her contest. Few people gave her a chance, yet an interesting thing occurred: voters admired her sincerity, youth, and modest upbringing. The public was tired of professional politicians who hardly ever visited their home regions. AOC was elected, and Joe Crowley was defeated. That wasn’t chance; that was fate, according to Hopkins.

Hopkins continued, “There is no doubting that AOC would increase GOP turnout due to coverage on right wing networks designed to frighten elderly white voters. But by recognizing the threat posed by electing Trump Republicans, she would energise the party’s core, mobilize the youth at historic levels, and unify the party.

Finally, he says:

“There will never be another Barack Obama, but I have a feeling we’ll be saying the same about AOC. When opportunity meets preparation and history creates the moment, the cream of the crop always rises, leaving everyone else behind.”

Democrats are accustomed to seeing a Community Organizer in the White House, one who is not a politician. They are comfortable with the left’s Maoist tactics and want someone who completely ignores the rules of the Republica and smashes Conservatives. Unfortunately, AOC is definitely one of those people.

Just recently, AOC participated in some political theater that the Democrats are motivated by.

Slate reported on the scene that was meant to inspire that old hope and change feeling to the left:

“Seventeen Democratic members of Congress were arrested for protesting the overturning of Roe v. Wade. Police officers warned them over a loudspeaker to “cease and desist.” In a crowd of demonstrators, Rep. Ayanna Pressley yelled, “If we don’t get it, shut it down!”

But the reality of Tuesday’s demonstration outside of the Supreme Court was a bit more subdued. According to Capitol Police tweets, the whole thing lasted less than half an hour.

A little after 1 p.m., a bunch of members of Congress showed up and blocked a street. Around 1:20 p.m., they were corralled into a shady area, where they were ticketed and issued $50 fines. Videos of the event showed several members—including Reps. Ilhan Omar, Carolyn Maloney, and Jackie Speier—simply walking away from the protest; they didn’t force officers to escort them from their site of civil disobedience.”

AOC definitely has plans for America.

Rephrased from: The Republic Brief